Task:
Give each line below that contains "structures".

Data:
=====
## Relaxed crystal structures (calculated, ±0.03 eV/atom)

InTaP2SO12
Space group Cc (No. 9), 68 atoms in the conventional cell
Cell: a = 14.561 Å, b = 8.449 Å, c = 9.328 Å, β = 121.50 °
Ta ×4 at 0.4016 0.2588 0.9520; neighbours 6 O at 1.89–2.10 Å
In ×4 at 0.6014 0.7539 0.0498; neighbours 6 O at 2.07–2.18 Å
P ×4 at 0.5003 0.4655 0.7519; neighbours 4 O at 1.49–1.57 Å
P ×4 at 0.1451 0.3920 0.7536; neighbours 4 O at 1.49–1.57 Å
S ×4 at 0.8578 0.4027 0.7481; neighbours 4 O at 1.44–1.48 Å
O ×4 at 0.0835 0.0649 0.8913; neighbours 1 P at 1.49 Å, 1 In at 2.10 Å
O ×4 at 0.9290 0.2927 0.8778; neighbours 1 S at 1.45 Å, 1 In at 2.18 Å
O ×4 at 0.1212 0.4010 0.8910; neighbours 1 P at 1.50 Å, 1 In at 2.07 Å
O ×4 at 0.9186 0.9279 0.1004; neighbours 1 P at 1.57 Å, 1 Ta at 1.91 Å
O ×4 at 0.0517 0.6972 0.0987; neighbours 1 P at 1.57 Å, 1 Ta at 1.95 Å
O ×4 at 0.8688 0.6076 0.0988; neighbours 1 S at 1.48 Å, 1 Ta at 2.10 Å
O ×4 at 0.5438 0.6604 0.1925; neighbours 1 P at 1.49 Å, 1 In at 2.07 Å
O ×4 at 0.6644 0.9485 0.2057; neighbours 1 P at 1.49 Å, 1 In at 2.07 Å
O ×4 at 0.7482 0.6232 0.2038; neighbours 1 S at 1.44 Å, 1 In at 2.16 Å
O ×4 at 0.4286 0.3856 0.8114; neighbours 1 P at 1.57 Å, 1 Ta at 1.89 Å
O ×4 at 0.8879 0.5677 0.8098; neighbours 1 S at 1.48 Å, 1 Ta at 2.03 Å
O ×4 at 0.2481 0.2883 0.8135; neighbours 1 P at 1.57 Å, 1 Ta at 1.93 Å
Volume 244.6 Å³ per formula unit, formation energy -2.319 eV/atom

---

InZrPS2O12
Space group Cc (No. 9), 204 atoms in the conventional cell
Cell: a = 15.024 Å, b = 8.655 Å, c = 23.069 Å, β = 90.10 °
Zr ×4 at 0.0012 0.0014 0.6480; neighbours 6 O at 1.99–2.13 Å
Zr ×4 at 0.1677 0.5072 0.9778; neighbours 6 O at 2.01–2.12 Å
Zr ×4 at 0.3292 0.9834 0.3085; neighbours 6 O at 1.97–2.19 Å
In ×4 at 0.4977 0.4975 0.3554; neighbours 6 O at 2.02–2.16 Å
In ×4 at 0.1712 0.4967 0.6862; neighbours 6 O at 2.02–2.18 Å
In ×4 at 0.3255 0.0061 0.0175; neighbours 6 O at 2.02–2.17 Å
P ×4 at 0.3562 0.6302 0.2544; neighbours 4 O at 1.51–1.55 Å
P ×4 at 0.1715 0.2099 0.5864; neighbours 4 O at 1.50–1.55 Å
P ×4 at 0.1843 0.1502 0.9164; neighbours 4 O at 1.50–1.56 Å
S ×4 at 0.4985 0.2028 0.2480; neighbours 4 O at 1.45–1.48 Å
S ×4 at 0.1430 0.1416 0.2494; neighbours 4 O at 1.45–1.48 Å
S ×4 at 0.0254 0.6345 0.5837; neighbours 4 O at 1.44–1.48 Å
S ×4 at 0.3100 0.6428 0.5827; neighbours 4 O at 1.45–1.48 Å
S ×4 at 0.3343 0.7173 0.9153; neighbours 4 O at 1.45–1.48 Å
S ×4 at 0.4754 0.1475 0.9162; neighbours 4 O at 1.45–1.48 Å
O ×4 at 0.4998 0.3040 0.2980; neighbours 1 S at 1.45 Å, 1 In at 2.14 Å
O ×4 at 0.3923 0.5926 0.3139; neighbours 1 P at 1.51 Å, 1 In at 2.02 Å
O ×4 at 0.0967 0.1132 0.3035; neighbours 1 S at 1.45 Å, 1 In at 2.16 Å
O ×4 at 0.4782 0.7090 0.6948; neighbours 1 S at 1.48 Å, 1 Zr at 2.13 Å
O ×4 at 0.1118 0.9638 0.7032; neighbours 1 S at 1.48 Å, 1 Zr at 2.12 Å
O ×4 at 0.4295 0.3875 0.7083; neighbours 1 P at 1.54 Å, 1 Zr at 2.02 Å
O ×4 at 0.1977 0.3066 0.6381; neighbours 1 P at 1.51 Å, 1 In at 2.02 Å
O ×4 at 0.0553 0.5388 0.6318; neighbours 1 S at 1.46 Å, 1 In at 2.17 Å
O ×4 at 0.2408 0.6506 0.6268; neighbours 1 S at 1.46 Å, 1 In at 2.18 Å
O ×4 at 0.1552 0.6854 0.0329; neighbours 1 P at 1.55 Å, 1 Zr at 2.01 Å
O ×4 at 0.2760 0.4283 0.0291; neighbours 1 S at 1.47 Å, 1 Zr at 2.12 Å
O ×4 at 0.0888 0.3732 0.0348; neighbours 1 S at 1.48 Å, 1 Zr at 2.12 Å
O ×4 at 0.3595 0.8153 0.9640; neighbours 1 S at 1.46 Å, 1 In at 2.13 Å
O ×4 at 0.2165 0.0624 0.9688; neighbours 1 P at 1.51 Å, 1 In at 2.04 Å
=====

Answer:
## Relaxed crystal structures (calculated, ±0.03 eV/atom)